The first representation took place yesterday afternoon. Despite the somewhat threatening aspect of the weather there was a vast audience, amongst whom were many of the leading residents of Manchester, Salford, and the neighbourhood. In the centre of the arena is a small platform set apart for the "orator," who introduces and explains the various "episodes." This office, so ably filled formerly by Mr. Richmond, is now held by Mr. H. M. Clifford, who has a very powerful voice. After an overture by the Cowboy Band, still under the skilful and experienced leadership of Mr. W. Sweeney, the various members of the company were introduced in succession. First came a group of Arraphoes, with Plenty of Wolves, their chief; and then, in the following order, entered a number of cowboys, with Jim Mitchell, their chief; a group of Brules Indians, with Short Bull, their chief—leader of the hostiles last winter; a group of the cut-off tribe; Mexican vacqueros, Cheynnes, ladies of the Far West; Ogallala Sioux Indians, Indian boys, John Nelson, the famous old scout, several Indian Chiefs, and finally Buffalo Bill, who had an enthusiastic reception. All were mounted, and the tout ensemble was exceedingly striking and interesting. After a race between a cowboy, a Mexican, and an Indian, mounted on Spanish Mexican horses, Miss Annie Oakley gave an exhibition of her skill with the rifle. She is certainly a marvellous shot. It may safely be said that she is absolutely without a rival as a professional in this particular line. She is the holder of 41 prizes, which she has won in matches and tournaments. Her performances were loudly applauded.
The next feature was a representation of the duel in 1875 in War-bonnet Creek, Dakota, between Buffalo Bill and Yellow Hand, the Chief of the Sioux. Then followed an illustration of the "pony express," and an attack of a convoy of emigrants by Indians. Remarkable feats of marksmanship by John Baker, feats on horseback by cowboys, a race by American frontier girls, the attack on the Deadwood mail coach by a band of Indians, and many other "episodes" followed each other without the least hitch or delay, and the interest of the spectators was thus unflaggingly sustained, one feature deserving of notice was the clever shooting by C. L. Daly with a revolver and a pistol. The way in which he smashed glass balls and perforated pieces of cardboard was certainly astonishing. Buffalo Bill's shooting skill on horseback while riding at a rapid rate was loudly applauded. It was remarked that he seemed to shoot even more skilfully than he did on the occasion of the former visit of the Wild West to Manchester. The lasso-throwing and the riding of the bucking horses by the cowboys excited a good deal of laughter and also elicited much applause.
As a whole the Wild West is interesting in the highest degree. To the lover of natural history, the ethnologist, the admirer of skill in many directions, and to those who appreciate bravery and pluck the entertainment offers special attractions. It is absolutely unique, and it will undoubtedly be patronised by some hundreds of thousands of Mancestrians in particular and inhabitants of the district generally during its three weeks' stay at Brooks's Bar.

== Exercise ==
Write out the material below again, unchanged.

== Given ==
<<<
Calculated reaction enthalpies from bond strengths (isolated molecules, 298.15 K, bond dissociation enthalpies in kcal/mol, ±0.6 kcal/mol)

FC(F)(F)c1ccc(CC#C[SiH3])cc1 + Cl -> FC(F)(F)c1ccc(CC#C[SiH3])c(Cl)c1 + [H][H]: ΔH 14.4 kcal/mol
  broken: C-H in FC(F)(F)c1ccc(CC#C[SiH3])cc1 113.7, Cl-H in Cl 103.0
  formed: C-Cl in FC(F)(F)c1ccc(CC#C[SiH3])c(Cl)c1 98.2, H-H in [H][H] 104.1
>>>

== Solution ==
Calculated reaction enthalpies from bond strengths (isolated molecules, 298.15 K, bond dissociation enthalpies in kcal/mol, ±0.6 kcal/mol)

FC(F)(F)c1ccc(CC#C[SiH3])cc1 + Cl -> FC(F)(F)c1ccc(CC#C[SiH3])c(Cl)c1 + [H][H]: ΔH 14.4 kcal/mol
  broken: C-H in FC(F)(F)c1ccc(CC#C[SiH3])cc1 113.7, Cl-H in Cl 103.0
  formed: C-Cl in FC(F)(F)c1ccc(CC#C[SiH3])c(Cl)c1 98.2, H-H in [H][H] 104.1